Innovating with DHIS2 for an integrated COVID-19 tracking system in Norway
More than 100 Norwegian municipalities use the Fiks smittesporing contact tracing tool, which includes integrations with several national databases and self-registration of positive home-test results and close contacts
In Norway, all municipalities are responsible for pandemic readiness and response. When the COVID-19 pandemic hit Norway in March 2020, it quickly became clear that there were no digital health tools available to help local authorities organize their disease surveillance. One public health employee in the city of Tromsø, who had previously studied with HISP UiO, reached out to the DHIS2 team to inquire about the DHIS2 COVID-19 metadata packages developed and disseminated by the HISP network.
Other municipalities, led by Asker, showed interest in the initial work done by UiO and Tromsø, and in response to the growing demand for digital tools, the Norwegian Association of Local and Regional Authorities (KS) decided to take on responsibility for developing a generic contact tracing tool. The new service for tracing Covid-19 was named Fiks smittesporing, utilizing DHIS2 Tracker and dashboards that any Norwegian municipality could take into use. KS worked with the core DHIS2 team at UiO on system configuration, which included integration with several government databases to increase speed and accuracy of data entry and facilitate cross-cutting analysis. By June 2020, just three months after the first COVID-19 cases were registered in Norway, KS’s DHIS2 system was ready for municipalities to take into use. By the end of 2021, more than 3,000 users in 130 municipalities were using Fiks smittesporing, registering more than 330,000 people and over 1,500,000 events in Tracker.

Innovations: Self-registration of close contacts and rapid test results, plus using DHIS2 for quarantine monitoring and follow-up
Testing and contact tracing have been significant components of the Norwegian strategy for controlling the spread of COVID-19. The first version of the Fiks smittesporing was based on the standard Tracker program for COVID-19 surveillance, translated into Norwegian and adapted to meet local needs and workflows. In a standard process, a person who received a positive COVID-19 test result would be registered in DHIS2 as a Tracked Entity Instance (TEI), and a contact tracer would call them on the phone to follow up, collecting information on their close contacts during that phone call and registering them as TEIs in DHIS2 that were linked to the index case using the relationships feature.
However, it quickly became clear that the amount of data entry required for contact tracing could be overwhelming for the municipalities. In addition, entering contacts based on information relayed verbally over the phone resulted in some data entry errors. To address this, KS developed a self-registration feature for close contacts. Using this feature, contact tracers can send an SMS with a link to a secure, web-based form to people who have tested positive that allows them to enter their personal contacts directly online. Once entered into the form, this information automatically creates (or updates) corresponding records in DHIS2.
“Before we took the service into use, residents had to wait on the phone on hold for several hours. Now, the waiting time is much reduced, and the municipality saves valuable time due to residents registering themselves.”
Anders Holden Halmrast – Bærum municipality
As quoted on the KS website, translated to English
At the end of 2021, as the third wave of COVID-19 cases hit Norway, KS started deployment of another innovative feature to address the fact that self-testing was becoming an increasingly important part of the Norwegian strategy. Municipalities that use this feature can allow individuals to register their own rapid test results through an online portal, which then creates an index case record for them in DHIS2, at which point they are entered into the contact tracing workflow. Parents can also register positive test results for their children. Both self-registration of contacts and rapid test results is done through the public facing citizen portal maintained by KS. Citizens and residents can log on using Norway’s national electronic personal authentication system (ID Porten).

Travel restrictions have also been a part of Norway’s strategy. At various points in time during the pandemic, incoming travelers have been required to go into quarantine, either at home or at designated facilities (such as quarantine hotels). To support municipalities that are required to enforce quarantine rules – and contract tracing for incoming travelers – KS deployed a port of entry module alongside Fiks smittesporing, which shares the same TEIs as the contact tracing programs. In some municipalities, the local authorities responsible for monitoring quarantine adherence use a line-list from DHIS2 to guide their work. This system also pulls in data from Norway’s electronic arrival registry, one of many integrations built into Fiks smittesporing. This helps improve accuracy and speed of data entry, and facilitates tracking of individual cases across various fields.
Integrating DHIS2 into government systems to maximize efficiency and accuracy while protecting patient privacy

-- a data listing --
~~~
Bond strengths (computed, gas phase, 298.15 K, ±2 kJ/mol)

CCCOC(=O)c1cccc(NC(C)=O)c1:

| bond | radicals formed | bond dissociation enthalpy (kJ/mol) |
| --- | --- | --- |
| C-C | [CH3] (methyl radical) + [CH2]COC(=O)c1cccc(NC(C)=O)c1 | 380.0 |
| C-C | [CH2]C (ethyl radical) + [CH2]OC(=O)c1cccc(NC(C)=O)c1 | 373.2 |
| C-O | [CH2]CC + CC(=O)Nc1cccc(C([O])=O)c1 | 377.4 |
| C-O | CCC[O] + CC(=O)Nc1cccc([C]=O)c1 | 421.9 |
| C-C | CCCO[C]=O + CC(=O)Nc1c[c]ccc1 | 450.9 |
| C-N | CCCOC(=O)c1c[c]ccc1 + CC([NH])=O | 461.2 |
| C-N | CCCOC(=O)c1cccc([NH])c1 + C[C]=O (acetyl radical) | 351.2 |
| C-C | CCCOC(=O)c1cccc(N[C]=O)c1 + [CH3] (methyl radical) | 368.8 |
| C-H | [CH2]CCOC(=O)c1cccc(NC(C)=O)c1 + [H] (hydrogen atom) | 425.5 |
| C-H | C[CH]COC(=O)c1cccc(NC(C)=O)c1 + [H] (hydrogen atom) | 416.2 |
| C-H | CC[CH]OC(=O)c1cccc(NC(C)=O)c1 + [H] (hydrogen atom) | 409.9 |
| C-H | CCCOC(=O)c1[c]ccc(NC(C)=O)c1 + [H] (hydrogen atom) | 478.5 |
| C-H | CCCOC(=O)c1c[c]cc(NC(C)=O)c1 + [H] (hydrogen atom) | 472.0 |
| C-H | CCCOC(=O)c1cc[c]c(NC(C)=O)c1 + [H] (hydrogen atom) | 475.2 |
| N-H | CCCOC(=O)c1cccc([N]C(C)=O)c1 + [H] (hydrogen atom) | 407.2 |
| C-H | [CH2]C(=O)Nc1cccc(C(=O)OCCC)c1 + [H] (hydrogen atom) | 409.7 |
| C-H | CCCOC(=O)c1[c]c(NC(C)=O)ccc1 + [H] (hydrogen atom) | 479.4 |

CCCOC(=O)c1cccc(OC(C)=O)c1:

| bond | radicals formed | bond dissociation enthalpy (kJ/mol) |
| --- | --- | --- |
| C-C | [CH3] (methyl radical) + [CH2]COC(=O)c1cccc(OC(C)=O)c1 | 381.0 |
| C-C | [CH2]C (ethyl radical) + [CH2]OC(=O)c1cccc(OC(C)=O)c1 | 373.5 |
| C-O | [CH2]CC + CC(=O)Oc1cccc(C([O])=O)c1 | 377.7 |
| C-O | CCC[O] + CC(=O)Oc1cccc([C]=O)c1 | 421.8 |
| C-C | CCCO[C]=O + CC(=O)Oc1c[c]ccc1 | 449.7 |
| C-O | CCCOC(=O)c1c[c]ccc1 + CC([O])=O | 418.2 |
| C-O | CCCOC(=O)c1cccc([O])c1 + C[C]=O (acetyl radical) | 321.7 |
| C-C | CCCOC(=O)c1cccc(O[C]=O)c1 + [CH3] (methyl radical) | 394.1 |
| C-H | [CH2]CCOC(=O)c1cccc(OC(C)=O)c1 + [H] (hydrogen atom) | 426.1 |
| C-H | C[CH]COC(=O)c1cccc(OC(C)=O)c1 + [H] (hydrogen atom) | 416.2 |
| C-H | CC[CH]OC(=O)c1cccc(OC(C)=O)c1 + [H] (hydrogen atom) | 410.3 |
| C-H | CCCOC(=O)c1[c]ccc(OC(C)=O)c1 + [H] (hydrogen atom) | 478.2 |
| C-H | CCCOC(=O)c1c[c]cc(OC(C)=O)c1 + [H] (hydrogen atom) | 473.4 |
| C-H | CCCOC(=O)c1cc[c]c(OC(C)=O)c1 + [H] (hydrogen atom) | 475.9 |
| C-H | [CH2]C(=O)Oc1cccc(C(=O)OCCC)c1 + [H] (hydrogen atom) | 412.0 |
| C-H | CCCOC(=O)c1[c]c(OC(C)=O)ccc1 + [H] (hydrogen atom) | 478.5 |

CCCOC(=O)c1cccc(SC)c1:

| bond | radicals formed | bond dissociation enthalpy (kJ/mol) |
| --- | --- | --- |
| C-C | [CH3] (methyl radical) + [CH2]COC(=O)c1cccc(SC)c1 | 379.7 |
| C-C | [CH2]C (ethyl radical) + [CH2]OC(=O)c1cccc(SC)c1 | 373.0 |
| C-O | [CH2]CC + CSc1cccc(C([O])=O)c1 | 376.7 |
| C-O | CCC[O] + CSc1cccc([C]=O)c1 | 420.8 |
| C-C | CCCO[C]=O + CSc1c[c]ccc1 | 449.9 |
| C-S | CCCOC(=O)c1c[c]ccc1 + C[S] | 363.3 |
| C-S | CCCOC(=O)c1cccc([S])c1 + [CH3] (methyl radical) | 285.1 |
| C-H | [CH2]CCOC(=O)c1cccc(SC)c1 + [H] (hydrogen atom) | 425.5 |
| C-H | C[CH]COC(=O)c1cccc(SC)c1 + [H] (hydrogen atom) | 416.1 |
| C-H | CC[CH]OC(=O)c1cccc(SC)c1 + [H] (hydrogen atom) | 409.9 |
| C-H | CCCOC(=O)c1[c]ccc(SC)c1 + [H] (hydrogen atom) | 478.2 |
| C-H | CCCOC(=O)c1c[c]cc(SC)c1 + [H] (hydrogen atom) | 472.0 |
| C-H | CCCOC(=O)c1cc[c]c(SC)c1 + [H] (hydrogen atom) | 474.3 |
| C-H | [CH2]Sc1cccc(C(=O)OCCC)c1 + [H] (hydrogen atom) | 395.3 |
| C-H | CCCOC(=O)c1[c]c(SC)ccc1 + [H] (hydrogen atom) | 477.8 |

CCCOC(=O)c1ccccc1:
~~~

Norway is a highly digitized society. Norwegian citizens and residents are registered in electronic population databases, and can access the majority of public services through ID porten, a secure electronic login and authentication system. The Norwegian health system uses a variety of digital tools to capture patient details and monitor public health, including a national vaccine registry. Travelers entering Norway are also registered as mentioned above. In designing the service for COVID-19 surveillance, KS wanted to take advantage of this digitization for more effective data capture and triangulation. This required the integration of DHIS2 with a number of different electronic registers, including:
- Electronic Population Register: Contact tracers can pull personal information (name, date of birth, address and relations) during the process of creating an individual record in Tracker. E-mail and phone number are pulled from The common contact register.
- MSIS Laboratory database: Contact tracers request and look at test results from the lab for the tracked entity instances registered in DHIS2.
- Norwegian Surveillance System for Communicable Diseases (MSIS): Contact tracers can report Communicable diseases directly from DHIS2.
- Electronic immunization registry that records an individual’s vaccination status (SYSVAK): Contact tracers can pull data of an individual’s vaccination history into DHIS2, where it can be used for analysis (for example, monitoring the incidence of infection among the vaccinated population).
- Entry database: For inbound travelers from other countries, contact tracers can pull information from this system into Tracker. For non-residents, a “helper number” is used in lieu of the national ID number to track cases across programs.

Because this system handles personally identifiable information (PII) and potentially sensitive health data, both of which are protected by Norwegian and European law, the privacy and security of the system were critical concerns. KS performed a risk assessment during the design of the system — as well as a GDPR analysis — and found that DHIS2 in the use case examined would be both secure and GDPR compliant.
Developing local capacity to scale and sustain DHIS2, and contributing to the common good
While DHIS2 development is led by the HISP program at the University of Oslo (UiO), DHIS2 had never been deployed by a public authority in Norway – or in any other European country – before the start of the COVID-19 pandemic. In order to deploy, scale and maintain the system, KS needed to build local DHIS2 capacity from scratch. While HISP UiO provided initial configuration support and training guidance, KS quickly took the lead in designing and delivering user training, and offered an end-user help desk as part of the service. They also built up a team of developers and implementers, allowing them to make additional modifications and expansions to Fiks smittesporing, and maintain the system largely without UiO support.
This in-house capacity will allow KS to continue using DHIS2 even after the COVID-19 pandemic is over – their long-term plan is to build on their work on Fiks smittesporing to design a general purpose system for pandemic response that will be available to Norwegian municipalities to increase their readiness for future crises. Their work also has the potential to provide benefits outside of disease surveillance, including facilitating greater integration of digital tools. Much of the integration work they have done has involved the development of generic APIs that other software developers could use to integrate new software systems into several of Norway’s primary public-sector registers. Some of these APIs developed by KS are already being used by a competing COVID-19 contact tracing solution (ReMin, which was also built on a DHIS2 Tracker backend) to connect to the national registers.
The work of HISP UiO to support KS has also brought benefits to the global DHIS2 community. For example, the OpenID Connect feature introduced in DHIS v2.35 was developed in direct response to needs in the Norwegian system to allow health workers to sign on using their existing digital credentials. The process of translating the entire DHIS2 system into Norwegian for the first time has also led to improvements in the localization workflow, which benefits DHIS2 implementations in other global language communities. Above all, Norway’s use of DHIS2 via KS and Fiks smittesporing shows how open-source tools and innovations developed in partnership with the global south can be easily adapted to meet the needs of wealthier societies as part of a global cycle of shared innovation for the benefit of all.
Read more about Fiks smittesporing on the KS website.